Monday, May 28, 2007

The 1954 Meeting of American President Dwight Eisenhower with a Race of Human Looking Extraterrestrials - Part 1

In 1954, during the presidency term of President Dwight Eisenhower, a historical and yet highly covered up extraordinary event took place at Edwards Air Force Base (previous Muroc Airfield) in California. President Eisenhower met with a delegation of a human-looking extraterrestrial race, also dubbed as "The Nordics", due to their strong resemblance with the people from the Nordic countries of Earth. They were described as being tall (around 7ft), blond haired and blue eyed, with extremely athletic bodies. This event is possibly the most significant that any American President could have conducted: a ‘First Contact’ meeting with extraterrestrials at Edwards Air Force base, and the beginning of a series of meetings with different extraterrestrial races that led to a ‘treaty’ that was eventually signed changing the course of humanity for the worse.

Besides President Eisenhower, several other officials were present during this meeting. Dr Edwin Nourse (1883-1974) was the first chairman of the Council of Economic Advisors to the President (1944-1953) and was President Truman’s chief economic advisor. Nourse officially retired to private life in 1953 and would certainly have been a good choice of someone who could give confidential economic advise to the Eisenhower administration. Dr Nourse was present at this meeting, he did so in order to provide his expertise on the possible economic impact of First Contact with extraterrestrials. Another individual present was Bishop MacIntyre. Cardinal James Francis MacIntyre was the bishop and head of the Catholic Church in Los Angeles (1948-1970) and was an important gauge for the possible reaction from religious leaders generally, and in particular from the most influential and powerful religious institution on the planet – the Roman Catholic Church. In particular, Cardinal MacIntyre would have been a good choice as a representative for the Vatican since he was appointed the first Cardinal of the Western United States by Pope Pius XII in 1952. All Cardinal MacIntyre’s correspondence is closed to researchers thus making it impossible to confirm what impact the visit to Muroc had on him and what he communicated to other church leaders and the Vatican. Cardinal MacIntyre had sufficient rank and authority to represent the Catholic Church and the religious community in a delegation of community leaders. Another attendant of this meeting was Franklin Winthrop Allen, a former reporter with the Hearst Newspapers Group. Allen was 80 years old at the time, author of a book instructing reporters on how to deal with Congressional Committee Hearings, and he was a good choice for a member of the press who could maintain confidentiality.

There were more than one meeting with different races of extraterrestrials and the U.S. government that took place, but in this particular post we are going to talk about the meeting with the human looking ET`s dubbed the "Nordics". The significant point about this meeting was that the human ET`s did not want to engage in technology exchange (what could we possibly have offered them to begin with?!? since these beings are believed to be millions of years ahead of us technologically and spiritually), instead they wanted to help us with our spiritual development and maturity as human beings, in exchange for that they demanded that all nuclear weapons were to be dismantled. They also offered us help in dealing with the regressive aliens that were orbiting the Equator region at the time. Another reason for the nordics not to agree in "technology exchange" was, according to them, we were not mature enough to deal with the kind of technology they had and we would probably use it to create more weapons and basically destroy ourselves and the planet. This race stated that, we were on a path of self destruction and we must stop killing each other, stop polluting the Earth, stop raping the Earth's natural resources, and that we should learn to live in harmony (good luck with that).

Obviously, President Eisenhower did not agree with what the human-looking ET`s were asking, although there was a great deal of conflict amongst some of the other officials, some actually thought it would be a good idea to comply with the ET`s and start a new way of life here (remember this was back in the 50`s), the final word was not to comply since the ETs did not want to exchange technology. Well, it turns out this group of human extraterrestrials, realizing that they were dealing with semi-intelligent creatures (US government), they thanked the officials for their time, boarded their awesome spacecrafts and went away, never to attempt another contact again. Later on, there was actually an attempt by the US government to establish another contact with these beings, this second contact was cleverly called off by the extraterrestrials once they picked up a thinking pattern signal, using their highly advanced unmanned crafts, that described a plot being organized, by the Americans, to stage another meeting and once the ETs landed they were to be killed and their spacecraft taken away for back engineering purposes. One interesting fact worth mentioning here is that this meeting with President Eisenhower and the extraterrestrials was FILMED!!! Another curious incident was the fact that the electricity powered cameras did NOT work in the presence of the extraterrestrials, maybe due to the high state of energy and vibrational frequency that these beings seem to emanate all the time. The camera operators had to actually use manual cameras at the time in order to capture the footage. Another noticeable aspect of these beings was the fact that they seemed to be talking amongst themselves TELEPATHICALLY while the meeting was going on with the "Terrans". I can only imagine how the usually arrogant American Officials must have felt (probably like the scum of the Universe) in the presence of such awesome beings. As for the whereabouts of the footage, it is probably being kept in a safety box somewhere underground in one of the several government underground facilities throughout the United States territory; needless to say, the general public will NEVER see this footage, courtesy of your United States government.
One could only wonder as to where humanity would have been today had the outcome of that meeting with the "Nordics" been different. As these beings watched us as we gained spiritual knowledge, responsibility and maturity, I am sure that they would start teaching us about their advanced technology, and it would be just a matter of time for the rewards for being responsible intelligent creatures to begin to flow. The benefits of having our star brothers helping us become better humans are just too many to describe here, but the greedy, power hungry, spiritually primitive Earth Humans will never understand that, for their quest for power and world domination makes them blind and literally in chains, slaves of their own actions. One thing is for sure though, we would be living in a totally different type of society today if the world leaders had made the right choice. We would be living in a world where hunger, disease, war, greed, jealousy and all of the other negative primitive feelings that haunt us today would simply be a thing of the past.
Please stay tuned for Part 2, coming up soon..

Thursday, May 24, 2007

And the Earth Human Insanity goes on....

Folks, I have to tell you, this post wasn`t even supposed to be here, I had another topic to talk about but I had to change my plans and leave that topic for another time. This morning I came across some news that just made me want to vomit. I have to confess that I usually do not get angry and I live a pretty stress free life for the most part, but when I read this amazing piece on the news I got a little upset. A 60 year old woman from New Jersey, named Frieda Birnbaum, gave birth to "twins" (boys) and is proudly announcing that she wants to be a role model for other women!?!? As if we already didnt have enough people on this planet to feed and deal with, now we have old unfit women giving birth, with the help of artificial fertilization, which should be totally prohibited for old women (trying to compensate for whatever existential issues and incompletion they have in their lives ) using unfit pregnancies to make statements. Besides being an extremely act of selfishness on this individual`s part, it is also tremendously inconsiderate to the planet Earth which is struggling to accommodate the excess 6.5 billion people living on Earth at the moment. In a planet (Earth) where the maximum population capacity should be around 500 million people, 6.5 billion people is way too much and it is causing the deterioration of our eco-system, food and water supplies, quality of life and all kinds of detrimental problems to the environment.
It makes me wonder what the government plans to do in order to deal with the overpopulation problem, so far it seems not to be a concern on their part. In the past, they actually tried to controll it with the creation of the HIV virus in the late 70`s, they thought it would take care of the excess population problem when they disseminated the virus disguised in hepatitis C vaccines, with the help of our own W.H.O (World Health Organization) in Africa... Needless to say that was a very stupid decision made by very stupid leaders, and we all know how that story turned out. I think if the government made it law not to allow artificial fertilization procedure to be performed in elderly women it would be a great start, I don't know, maybe set up an age limit for such procedure ?
What world leaders have to realize is that all the problems that our society faces today can be literally traced back to the overpopulation problem, think about it... Governments should make this issue a priority, if we are to have any chances of a better future. The way it looks right now, it seems that nobody is concerned and Earth society`s future is gloomy. I have been wanting to talk about the overpopulation problem and its impact on us for a long time, today when I saw the news about this 60 year old woman giving birth I knew I had to get it out of my chest and at least start saying something. It is ridiculous that procedures like these are allowed to happen, what is it going to be like for these children, mothered by 65 + year old women, growing up? What is the mother going to say when her 10 year old asks her to play with him in the yard? Wait son, let me get my cruches so that I can chase you around more easily, or " I cant son, my hips are acting up today..." That is not what a kid expects to hear from their moms, period. I mean, it`s nonsense, it`s selfish and it`s flat out INSANE.

Saturday, May 12, 2007

THANK YOU Michael Moore !!

Hi folks !! I am here to extend a million Thanks to Mr. Michael Moore for the wonderful work he has been doing, as a filmmaker and as a human being, to help remove the veil from american society`s face so that everybody can see who the really "evil doers" are. In one of Michael Moore`s outstanding documentary work entitled "Bowling for Columbine", which describes the gun problem in the United States along America`s bloody history of violence and wars, Mr. Moore interviews a father of a victim of the Columbine massacre, and he asks the father what is it about America that causes people to go on these killing sprees and why americans love to kill. The father of the boy, who was shot in the face and killed on the spot by one of the Columbine killers, did not know how to answer the question.
I think I have something that might shed some light into the mistery of Mr. Moore`s question. Based on this quote that says : "War is the institutionalization of criminality. War can never bring about spiritual improvement because criminality is one of the main causes of mental and spiritual deterioration..." According to this quote we can safely conclude that : Societies which exalt criminal actions as a noble quest (Bush Administration mentality) will suffer a rapid deterioration in the mental and spiritual condition of their inhabitants, making violence a direct byproduct of such deterioration. I think that might help explain why the U.S gun related murder rate (around 11,000 per year) is so high compared to other developed countries.

Thanks again to Michael Moore for the great work on the documentaries, I cannot wait to watch "Sicko" a film about the U.S Health Care system, coming June 29th.

My favorite books !!

  • Body Mind Balancing (by Osho)
  • The Gods of Eden
  • The Biology of Belief
  • And Still They Fly
  • The Pleiadian Mission
  • Defending Sacred Ground
  • The Invitation
  • Way of the Peaceful Warrior
  • The Gaya Project 2012
  • Natural Cures "They dont want you to know about"

My favorite movies !!

The text is interrupted here by simulation data:
<<<
## Crystal structures (computed, ±0.03 eV per atom)

Li2MnVP2O8F2
Space group P1 (No. 1), 32 atoms in the conventional cell
Cell: a = 6.587 Å, b = 7.598 Å, c = 8.034 Å, α = 78.44 °, β = 71.29 °, γ = 80.42 °
Li ×1 at 0.6094 0.7417 0.3222
Li ×1 at 0.2838 0.6125 0.1432
Li ×1 at 0.7979 0.2785 0.7415
Li ×1 at 0.3123 0.3434 0.7508
Mn ×1 at 0.4660 0.9814 0.9998
Mn ×1 at 0.7495 0.9964 0.5115
V ×1 at 0.9629 0.0015 0.0205
V ×1 at 0.2523 0.0006 0.5129
P ×1 at 0.6035 0.3453 0.2790
P ×1 at 0.9213 0.6533 0.7159
P ×1 at 0.9515 0.3216 0.2651
P ×1 at 0.5797 0.6522 0.7290
O ×1 at 0.6925 0.1684 0.0087
O ×1 at 0.4985 0.1933 0.4151
O ×1 at 0.5028 0.5339 0.2941
O ×1 at 0.9138 0.6747 0.9149
O ×1 at 0.6150 0.3362 0.0778
O ×1 at 0.0406 0.4697 0.6972
O ×1 at 0.0101 0.8189 0.5871
O ×1 at 0.7981 0.8458 0.9640
O ×1 at 0.0381 0.2336 0.0814
O ×1 at 0.9949 0.1786 0.4170
O ×1 at 0.0245 0.4998 0.2443
O ×1 at 0.4655 0.6966 0.9113
O ×1 at 0.2722 0.2430 0.0033
O ×1 at 0.5704 0.4674 0.6930
O ×1 at 0.5228 0.8026 0.5827
O ×1 at 0.1647 0.8782 0.0723
F ×1 at 0.0959 0.0894 0.7634
F ×1 at 0.3918 0.9114 0.2778
F ×1 at 0.6006 0.1046 0.7346
F ×1 at 0.7972 0.9255 0.2686
Volume 185.4 Å³ per formula unit, formation energy -34.29 eV per formula unit

---

Li2MnVP2O8F2
Space group P-1 (No. 2), 32 atoms in the conventional cell
Cell: a = 6.770 Å, b = 7.244 Å, c = 7.825 Å, α = 87.14 °, β = 88.30 °, γ = 62.89 °
Li ×2 at 0.7423 0.8095 0.8255
Li ×2 at 0.2437 0.8098 0.3235
Mn ×1 at 0.5000 0.0000 0.5000
Mn ×1 at 0.0000 0.5000 0.5000
V ×1 at 0.0000 0.0000 0.0000
V ×1 at 0.5000 0.5000 0.0000
P ×2 at 0.2840 0.2353 0.8351
P ×2 at 0.7853 0.2325 0.3400
O ×2 at 0.4055 0.6136 0.7683
O ×2 at 0.2711 0.9282 0.5632
O ×2 at 0.2310 0.0733 0.9321
O ×2 at 0.3305 0.3431 0.9814
O ×2 at 0.0915 0.3871 0.7265
O ×2 at 0.8398 0.3365 0.4854
O ×2 at 0.0044 0.8876 0.7710
O ×2 at 0.5047 0.8803 0.2749
F ×2 at 0.7671 0.2663 0.9002
F ×2 at 0.7274 0.7319 0.6117
Volume 170.6 Å³ per formula unit, formation energy -42.66 eV per formula unit

---

Li2MnVP2O8F2
Space group P-1 (No. 2), 48 atoms in the conventional cell
Cell: a = 5.084 Å, b = 10.213 Å, c = 10.252 Å, α = 78.20 °, β = 83.36 °, γ = 80.66 °
Li ×2 at 0.9952 0.9151 0.7288
Li ×2 at 0.6672 0.4127 0.6042
Li ×2 at 0.3292 0.7443 0.9378
Mn ×1 at 0.5000 0.0000 0.5000
Mn ×2 at 0.6705 0.3341 0.3328
V ×1 at 0.0000 0.0000 0.0000
V ×2 at 0.8318 0.6687 0.1673
P ×2 at 0.8130 0.6270 0.8629
P ×2 at 0.8461 0.7037 0.4734
P ×2 at 0.4850 0.9657 0.1983
O ×2 at 0.7354 0.9675 0.8944
O ×2 at 0.9729 0.6752 0.3369
O ×2 at 0.8800 0.4768 0.8659
O ×2 at 0.7763 0.8535 0.4715
O ×2 at 0.9350 0.3655 0.4328
O ×2 at 0.9349 0.3013 0.1817
O ×2 at 0.5939 0.6949 0.7690
O ×2 at 0.5962 0.6301 0.5178
O ×2 at 0.6895 0.6586 0.9987
O ×2 at 0.5512 0.8158 0.1999
O ×2 at 0.6389 0.0034 0.6655
O ×2 at 0.2667 0.9613 0.8494
F ×2 at 0.9312 0.1986 0.9328
F ×2 at 0.7538 0.1317 0.3994
F ×2 at 0.5923 0.5426 0.2648
Volume 170.8 Å³ per formula unit, formation energy -42.69 eV per formula unit

---

Rb2LiMn3F12
Space group P-1 (No. 2), 36 atoms in the conventional cell
Cell: a = 6.782 Å, b = 7.442 Å, c = 10.096 Å, α = 92.17 °, β = 92.73 °, γ = 91.80 °
Rb ×2 at 0.0110 0.2539 0.8708
Rb ×2 at 0.4955 0.2659 0.6095
Li ×2 at 0.7108 0.2042 0.2695
Mn ×1 at 0.0000 0.0000 0.5000
Mn ×1 at 0.5000 0.0000 0.0000
Mn ×2 at 0.1966 0.2533 0.2233
Mn ×1 at 0.5000 0.5000 0.0000
Mn ×1 at 0.0000 0.5000 0.5000
F ×2 at 0.7596 0.0501 0.4232
F ×2 at 0.1198 0.0334 0.3401
F ×2 at 0.1629 0.4575 0.3344
F ×2 at 0.9385 0.2563 0.1682
>>>

  • The Obama Deception
  • America Freedom to Fascism
  • Zeitgeist The Movie
  • Sicko
  • The Secret
  • Farenheit 911
  • Bowling for Columbine
  • The Pursuit of Happiness
  • Peaceful Warrior
  • The Celestine Prophecy
  • What the bleep do we know?